Willie Whitehead Jr.

Wednesday, February 16, 2011

How to attract FinanciaL Abundance!

+++
Calculated positions (Å) and forces (eV/Å, ±0.009), distorted molecules. Atoms in the order of the SMILES, hydrogens last

C=CC[C@](O)(CC(N)=O)OC

Energy above the relaxed shape: 8.327 eV

atom x y z Fx Fy Fz
C1 0.192 -0.813 -3.078 -1.537 -4.454 -0.748
C2 -0.580 -0.656 -2.024 -0.589 4.272 2.498
C3 -0.418 0.914 -1.204 -4.171 -0.468 -15.397
C4 -0.192 0.777 0.034 5.653 -2.992 14.620
O5 -0.143 1.989 0.776 -4.020 0.574 -6.501
C6 1.183 0.033 0.301 3.802 0.900 -0.508
C7 1.573 -0.046 1.764 0.874 -13.410 -5.872
N8 1.964 -1.345 2.403 -1.641 0.840 -14.861
O9 1.391 0.765 2.457 -1.853 12.653 9.791
O10 -1.059 -0.258 0.863 4.024 2.341 -2.010
C11 -2.270 0.276 0.875 -3.948 -17.236 -3.750
H12 0.856 -0.129 -3.466 1.374 1.432 -0.360
H13 0.148 -1.830 -3.628 -0.011 1.843 0.732
H14 -1.453 -1.143 -1.574 0.882 -0.626 -0.599
H15 0.412 1.335 -1.901 -1.387 -0.160 1.851
H16 -1.437 1.432 -1.468 1.934 -0.645 0.538
H17 0.289 1.875 1.531 2.968 -1.104 5.074
H18 2.190 0.785 -0.015 -2.969 -2.234 -0.051
H19 1.260 -1.007 -0.086 -0.141 1.097 -0.494
H20 2.067 -1.405 3.264 1.043 -0.703 9.643
H21 1.897 -2.155 1.720 0.361 1.313 2.193
H22 -2.813 -0.021 -0.168 0.695 1.186 1.980
H23 -2.827 -0.576 1.631 0.710 2.732 -1.691
H24 -2.448 1.097 1.122 -2.050 12.850 3.922

C=CO[C@H](/C=C/[C@@H]1CO1)OC(F)(F)F

Energy above the relaxed shape: 0.429 eV

atom x y z Fx Fy Fz
C1 1.077 0.588 3.639 -0.569 -0.588 -2.182
C2 1.342 0.652 2.319 -0.636 0.211 1.543
O3 0.354 0.376 1.419 0.130 0.097 -0.874
C4 0.777 0.292 0.108 -0.090 -1.518 -0.452
C5 -0.395 0.229 -0.848 2.932 0.117 0.207
C6 -1.615 0.460 -0.482 -1.847 0.512 1.264
C7 -2.725 0.435 -1.430 -2.177 -0.205 -0.211
C8 -3.186 -0.857 -2.055 -1.214 3.262 -0.295
O9 -2.487 0.172 -2.784 0.670 -0.570 -0.278
O10 1.522 -1.004 -0.038 -1.772 0.294 0.875
C11 2.687 -0.942 -0.636 -0.538 -0.507 0.045
F12 3.144 -2.190 -0.720 0.479 0.672 -0.124
F13 2.551 -0.437 -1.872 0.764 0.100 -0.049
F14 3.534 -0.171 0.060 0.576 -0.149 -0.582
H15 0.133 0.199 3.989 0.015 0.129 0.048
H16 1.851 0.802 4.297 1.033 0.400 1.120
H17 2.268 1.001 1.907 0.321 0.008 -0.070
H18 1.523 1.019 -0.194 -0.198 0.601 0.290
H19 -0.090 0.073 -1.871 -0.243 -0.125 -0.141
H20 -1.872 0.685 0.572 0.247 -0.215 -0.793
H21 -3.539 1.170 -1.288 0.642 -0.306 0.140
H22 -2.667 -1.699 -1.797 1.367 -2.040 0.287
H23 -4.220 -0.935 -2.373 0.112 -0.180 0.231


**Calculated conformers (gas phase, atoms numbered as in the SMILES, hydrogens last, from a machine-learned potential, ±0.004 eV)**

C=C[C@@H](OC(=O)C[C@H]1CO1)C(=C)C

conformer,shape,ΔE (eV)
1,C1-C2-C3-O4 -6°; C2-C3-O4-C5 -88°; C3-O4-C5-O6 -4°; O4-C5-C7-C8 -30°; C5-C7-C8-C9 -139°,0.000
2,C1-C2-C3-O4 8°; C2-C3-O4-C5 -139°; C3-O4-C5-O6 -1°; O4-C5-C7-C8 -21°; C5-C7-C8-C9 -140°,0.017
3,C1-C2-C3-O4 0°; C2-C3-O4-C5 -151°; C3-O4-C5-O6 2°; O4-C5-C7-C8 142°; C5-C7-C8-C9 -151°,0.022
4,C1-C2-C3-O4 115°; C2-C3-O4-C5 -88°; C3-O4-C5-O6 -4°; O4-C5-C7-C8 152°; C5-C7-C8-C9 -153°,0.025
5,C1-C2-C3-O4 115°; C2-C3-O4-C5 -85°; C3-O4-C5-O6 -3°; O4-C5-C7-C8 -174°; C5-C7-C8-C9 94°,0.035

C=C[C@@H](OC(=O)C[C@@H]1CO1)C(C)C

conformer,shape,ΔE (eV)
1,C1-C2-C3-O4 129°; C2-C3-O4-C5 -155°; C3-O4-C5-O6 4°; O4-C5-C7-C8 102°; C5-C7-C8-C9 37°,0.000
2,C1-C2-C3-O4 -4°; C2-C3-O4-C5 -154°; C3-O4-C5-O6 4°; O4-C5-C7-C8 103°; C5-C7-C8-C9 36°,0.010
3,C1-C2-C3-O4 121°; C2-C3-O4-C5 -124°; C3-O4-C5-O6 0°; O4-C5-C7-C8 178°; C5-C7-C8-C9 -95°,0.011
4,C1-C2-C3-O4 129°; C2-C3-O4-C5 -126°; C3-O4-C5-O6 4°; O4-C5-C7-C8 29°; C5-C7-C8-C9 137°,0.021
+++

Good day Family, Today I want to talk about how to attract financial abundance into your life. In starting a discussion on this topic of financial abundance, we must all understand that financial abundance varies in definition for different people.To some it may mean having a nice,dependable car to drive and a beautiful house. To others it may mean having four houses and three or four cars in the drive.Whatever your definition is, the best way to attract financial abundance is all the same.We are HUMAN BEINGS, so everything starts from a state of BEING.I know for a lot of  you, you've heard people say, get a good education, so you can get a good job, so you can make a good living.I am not knocking getting a good education, I think obtaining knowledge in any chosen field is very important.The thing is that for a lot of us, we've always been taught that if you do certain jobs, you will make a substantial amount of money and then you will be happy. There is no problem with this understanding if you first come from a particular state of BEING, whether you desire to be a giver,helper,healer,creative or whatever state of BEING you choose.An example: say there are two doctors, both with the same experience,education,and other credentials.They both have their own medical practice, but one is always happy coming to work and always goes the extra mile for his patients because he deeply loves helping people heal.The other doctor just went to medical school, because he was always told that he could make a lot of money being a doctor, but he's always grumpy and displays a bad attitude to his patients and staff,because he's just not that into BEING a person that wants to help people heal, he's really just more interested in the money. The first Doctor sees double the patients as is making three time more money than the second doctor.The first Doctor is also almost always happy no matter what challenges arise and he is also healthier, while the second doctor has ulcers and can't stand dealing with challenges on the job.The difference between these two doctors are obvious, that's why it's so important to discover what state of BEING your coming from and then you can express that state of BEING in one or many ways! I know in these economic times, some people have to get jobs that their not really into to pay the bills, but never give up on finding something that you would love to do that
truly expresses your state of BEING.In coming from your state of BEING you will always find joy,peace,and happiness in whatever you choose to do, because your joy will always come from within, so you will never go without! In closing, always remember to BELIEVE in GOD,BELIEVE in YOURSELF and BELIEVE in LOVE!!!  

1 comment:

  1. I agree with you Willie, Being happy in one's endeavors makes the difference in your successes and failures. I personally have never been financially rich, shoot I may be closer to poor, however my friends and especially my family have blessed me with an never-ending joy. They remind me of what is real and what's Memorex, along with knowing the importance of Loving one another. Hopefully one day my ship will come in; but until then I will always have an abundance of LOVE!
